20/09/2022 | Writer: Selma Koçak

The hashtag #NefretYürüyüşüneHayır (No to hate march) was going to run and run during the hatred activity against LGBTI+s, organized upon the call of Fikirde Birlik ve Mücadele Platformu and with the support of RTÜK in İstanbul at Saraçhane Park.

Every section of society with one voice: No to hate march Kaos GL - News Portal for LGBTI+

“Great Family Meeting”, which is an anti-LGBTI+ hatred activity, was organized upon the call of Fikirde Birlik ve Mücadele Platformu (Consensus and Struggle Platform) and with the support of the Radio and Television Supreme Council (RTÜK) in İstanbul at Saraçhane Park yesterday (September 18). 

Despite the reactions from every sections of the society, about a thousand people from 150 various jamaats and religious sects participated in the meeting which RTÜK recommended as a public service ad. 

Meltem Ayvalı, deputy chair of Patriotic (Vatan) Party and Dilek Çınar, chair of Youth Union of Turkey (TGB), also took part at the hatred event which was organized by Fikirde Birlik ve Mücadele Platformu associated to Yesevi Alperenler Ocağı Education, Culture and Solidarity Association. Some members of the religious sects reacted to the music concert at the meeting and they demanded to shut the music down by saying: “What a load of crock! Are we here to listen to guitar!” 

Statements against hatred from political parties 

Plenty of messages from political parties, artists, democratic mass organizations and citizens were published against the hatred meeting which targets LGBTI+’s right to live. While the main opposition party in Turkey Republican People’s Party maintained its’ silence, Democratic People’s Party (HDP), Workers’ Party of Turkey (TİP), SOL (Left) Party and Labour Party (EMEP) published statements against hatred. 

HDP MP Züleyha Gülüm said: “This march is a part of the hostile policy of the government against LGBTI+s. This march, which targets LGBTI+s and encourages hate crime, is unacceptable.” via  Twitter account. 

Ercüment Akdeniz, chair of EMEP, shared a post via his social media accounts: “Targeting İstanbul Convention and LGBTI+s is a hate crime. This meeting, which is planned to be conducted on Sunday, is worrisome, and permission of İstanbul Governorship is inadmissible. RTÜK’s approval to the calls under color of ‘public service ad’ is the admission of the hate crime. May the fellowship wins not the hatred.”

LGBTİ+ Commission of TİP published the following statements: “We will not let the legitimization of hate. Permitting a hate meeting, which targets LGBTI+s, is not acceptable. We are going to be a close follower of the violation of rights against LGBTI+s, who fight for their inherent right to life.” 

TİP MP Sera Kadıgil also shared a post: “This is not an action, it is obviously a hate crime. Those, who stay silent under cover of ‘conservative sensibility’, deny not only their humanity but also the Constitution. If your sensibility anxiety has become more valuable than the Constitution, put up the shutters and go.” 

SOL Party published a statement via social media: “Let’s put a brake on the reactionists who adopt discrimination and hate speech as a slogan. LGBTI+ rights are human rights.” 

The text is interrupted here by a data listing:
<<<
**Conformers, computed (gas phase, atoms numbered as in the SMILES, hydrogens last, ±0.4 kJ/mol)**

CS/C=C/C=C/C=C\C(F)(F)F

| conformer | shape | relative energy (kJ/mol) |
| --- | --- | --- |
| 1 | C1-S2-C3-C4 -160°; C3-C4-C5-C6 180°; C5-C6-C7-C8 180°; C7-C8-C9-F10 -19° | 0.00 |
| 2 | C1-S2-C3-C4 -180°; C3-C4-C5-C6 179°; C5-C6-C7-C8 -180°; C7-C8-C9-F10 0° | 0.35 |
| 3 | C1-S2-C3-C4 -153°; C3-C4-C5-C6 24°; C5-C6-C7-C8 178°; C7-C8-C9-F10 -59° | 9.27 |
| 4 | C1-S2-C3-C4 -173°; C3-C4-C5-C6 -180°; C5-C6-C7-C8 33°; C7-C8-C9-F10 40° | 15.83 |
| 5 | C1-S2-C3-C4 -151°; C3-C4-C5-C6 31°; C5-C6-C7-C8 38°; C7-C8-C9-F10 38° | 27.94 |

CS/C=C/C=C\C=C/C(F)(F)F

| conformer | shape | relative energy (kJ/mol) |
| --- | --- | --- |
| 1 | C1-S2-C3-C4 165°; C3-C4-C5-C6 -179°; C5-C6-C7-C8 179°; C7-C8-C9-F10 62° | 0.00 |
| 2 | C1-S2-C3-C4 -179°; C3-C4-C5-C6 180°; C5-C6-C7-C8 -180°; C7-C8-C9-F10 121° | 2.79 |
| 3 | C1-S2-C3-C4 -151°; C3-C4-C5-C6 38°; C5-C6-C7-C8 -170°; C7-C8-C9-F10 174° | 11.34 |

O=S(=O)(Nc1cccc2c1CCC2)c1ccc2cncnc2c1

| conformer | shape | relative energy (kJ/mol) |
| --- | --- | --- |
| 1 | O1-S2-N4-C5 54°; S2-N4-C5-C6 -74°; O1-S2-C14-C15 150° | 0.00 |
| 2 | O1-S2-N4-C5 -58°; S2-N4-C5-C6 71°; O1-S2-C14-C15 31° | 1.08 |
| 3 | O1-S2-N4-C5 172°; S2-N4-C5-C6 74°; O1-S2-C14-C15 -16° | 1.88 |
| 4 | O1-S2-N4-C5 56°; S2-N4-C5-C6 98°; O1-S2-C14-C15 160° | 5.78 |

O=S(=O)(c1cccc(/C=N/O)c1)[C@@H]1COC[C@@H]2CCCCC[C@@H]2C1

| conformer | shape | relative energy (kJ/mol) |
| --- | --- | --- |
| 1 | O1-S2-C4-C5 13°; C7-C8-C9-N10 3°; C9-N10-O11-H29 180°; O1-S2-C13-C14 76° | 0.00 |
| 2 | O1-S2-C4-C5 12°; C7-C8-C9-N10 176°; C9-N10-O11-H29 -180°; O1-S2-C13-C14 75° | 0.87 |
| 3 | O1-S2-C4-C5 -25°; C7-C8-C9-N10 -178°; C9-N10-O11-H29 -180°; O1-S2-C13-C14 -174° | 3.37 |

CCc1noc(C(=O)c2nc(/C=N\O)ns2)n1

| conformer | shape | relative energy (kJ/mol) |
| --- | --- | --- |
| 1 | C1-C2-C3-N4 117°; O5-C6-C7-O8 0°; C6-C7-C9-N10 180°; N10-C11-C12-N13 0°; C12-N13-O14-H24 0°; hydrogen bond O14-H···N10 1.82 Å | 0.00 |
| 2 | C1-C2-C3-N4 -123°; O5-C6-C7-O8 -12°; C6-C7-C9-N10 -6°; N10-C11-C12-N13 3°; C12-N13-O14-H24 0°; hydrogen bond O14-H···N10 1.79 Å | 1.18 |
| 3 | C1-C2-C3-N4 -122°; O5-C6-C7-O8 -9°; C6-C7-C9-N10 -6°; N10-C11-C12-N13 2°; C12-N13-O14-H24 0°; hydrogen bond O14-H···N10 1.79 Å | 1.19 |
| 4 | C1-C2-C3-N4 117°; O5-C6-C7-O8 -1°; C6-C7-C9-N10 2°; N10-C11-C12-N13 -179°; C12-N13-O14-H24 0°; hydrogen bond O14-H···N15 1.82 Å | 8.61 |

C[C@@](CS(=O)(=O)c1cncs1)([C@@H](Cl)Br)n1ccnc1

| conformer | shape | relative energy (kJ/mol) |
| --- | --- | --- |
| 1 | C1-C2-C3-S4 -51°; C2-C3-S4-O5 51°; C3-S4-C7-C8 -89°; C1-C2-C12-Cl13 180°; C1-C2-N15-C16 160° | 0.00 |
| 2 | C1-C2-C3-S4 -59°; C2-C3-S4-O5 176°; C3-S4-C7-C8 104°; C1-C2-C12-Cl13 67°; C1-C2-N15-C16 -9° | 3.17 |
| 3 | C1-C2-C3-S4 51°; C2-C3-S4-O5 -85°; C3-S4-C7-C8 99°; C1-C2-C12-Cl13 68°; C1-C2-N15-C16 168° | 3.80 |
| 4 | C1-C2-C3-S4 -57°; C2-C3-S4-O5 42°; C3-S4-C7-C8 102°; C1-C2-C12-Cl13 -179°; C1-C2-N15-C16 169° | 4.45 |
| 5 | C1-C2-C3-S4 -176°; C2-C3-S4-O5 -162°; C3-S4-C7-C8 71°; C1-C2-C12-Cl13 -66°; C1-C2-N15-C16 47° | 5.16 |

-----

**Heats of reaction (calculated, isolated molecules, 298.15 K, from a machine-learned potential, ±0.6 kcal/mol)**

| reaction | reaction enthalpy (kcal/mol) |
| --- | --- |
| CCC(C)(C)CS + C -> CCC(C)C + CCS | 5.1 |
| CCC(C)(C)CS + C -> CCC(C)(C)C + CS | 3.8 |
| CCC(C)(C)CS + ClCl -> CC(C)(CS)CCCl + Cl | -27.8 |
| CCC(C)(C)CS + ClCl -> CCC(C)(C)C(S)Cl + Cl | -27.6 |
>>>

And the statement of the Greens Party was as follows:

“It is not possible to march for hatred. There cannot be a march spreading hatred. It seems that AKP-MHP government has found a foothold from NGO’s, which are quantitatively a lot but do not exist in fact, for its ongoing agitation policy against LGBTI+s. This Sunday, a march, which constitutes a ‘hate crime’, even just by its’ title, according to the international conventions signed by Turkey, and organized by 150 associations, will be conducted. And the state supports it via RTÜK, which is a censorship institution. As Greens Party, we know that the duty of the government is not agitating for hatred and policies which violate the right to life of some sections of the society. Following this targeting, the associations which organized the rally and the supporters of the crime by taking place behind them while the crime was obviously committed, are responsible for the possible troubles against LGBTI+s. We will always defend life against hatred and the rainbow against darkness.”

Pasted in at this point: calculated results
=====
# Conformers, computed (gas phase, atoms numbered as in the SMILES, hydrogens last, ±0.1 kcal/mol)

## C=CC[C@@H](N)CS(C)(=O)=O

conformer,shape,relative energy (kcal/mol)
1,C1-C2-C3-C4 120°; C2-C3-C4-N5 174°; C3-C4-N5-H17 -62°; C3-C4-C6-S7 161°; C4-C6-S7-C8 174°; hydrogen bond N5-H···O9 2.23 Å,0.00
2,C1-C2-C3-C4 120°; C2-C3-C4-N5 177°; C3-C4-N5-H17 -159°; C3-C4-C6-S7 -175°; C4-C6-S7-C8 92°,0.48
3,C1-C2-C3-C4 -114°; C2-C3-C4-N5 61°; C3-C4-N5-H17 52°; C3-C4-C6-S7 159°; C4-C6-S7-C8 75°,0.54
4,C1-C2-C3-C4 115°; C2-C3-C4-N5 172°; C3-C4-N5-H17 46°; C3-C4-C6-S7 -80°; C4-C6-S7-C8 -89°,0.95
5,C1-C2-C3-C4 101°; C2-C3-C4-N5 -65°; C3-C4-N5-H17 -70°; C3-C4-C6-S7 59°; C4-C6-S7-C8 165°,1.30

## Nc1nnn(/C=C\S(N)(=O)=O)n1

conformer,shape,relative energy (kcal/mol)
1,H13-N1-C2-N3 -154°; N4-N5-C6-C7 168°; C6-C7-S8-N9 63°; C7-S8-N9-H17 -61°; hydrogen bond N9-H···N12 2.12 Å,0.00
2,H13-N1-C2-N3 159°; N4-N5-C6-C7 -27°; C6-C7-S8-N9 73°; C7-S8-N9-H17 71°; hydrogen bond N9-H···N4 2.19 Å,0.78
3,H13-N1-C2-N3 152°; N4-N5-C6-C7 -174°; C6-C7-S8-N9 -63°; C7-S8-N9-H17 92°; hydrogen bond N9-H···N12 2.30 Å,1.32
4,H13-N1-C2-N3 159°; N4-N5-C6-C7 -28°; C6-C7-S8-N9 77°; C7-S8-N9-H17 -89°,1.63
5,H13-N1-C2-N3 160°; N4-N5-C6-C7 171°; C6-C7-S8-N9 65°; C7-S8-N9-H17 -91°,1.98

## C=C(C)C1=C[C@@H](C=O)C1

conformer,shape,relative energy (kcal/mol)
1,C1-C2-C4-C5 179°; C5-C6-C7-O8 -128°,0.00
2,C1-C2-C4-C5 -10°; C5-C6-C7-O8 -127°,3.04

## C=C(C)CC#Cc1ccc(N)cc1

conformer,shape,relative energy (kcal/mol)
1,C1-C2-C4-C5 0°; C9-C10-N11-H23 26°,0.00
2,C1-C2-C4-C5 0°; C9-C10-N11-H23 157°,0.15
3,C1-C2-C4-C5 -120°; C9-C10-N11-H23 -26°,0.28
=====
(end of the data)

Professional organizations are also against hatred 

Turkish Medical Association (TTB) Human Rights Branch also stated: " These kinds of calls, which marginalize some sections of the society and made by using public funding and the silence of the public authorities against an action involving hate speech, threatens social peace. LGBTI+ rights are human rights. LGBTI+s are neither wrong, nor alone!”  

And İzmir Bar Association reminded İstanbul Convention within the scope of its’ post: “We defend colors of life against hatred and violence. We don’t give up on the İstanbul Convention.”

Tags: human rights